6 Prayers for Encouragement on Life’s Toughest Days

“How do you know someone needs encouragement? They’re breathing.” — S. Truett Cathy

This quote from entrepreneur, philanthropist, and believer S. Truett Cathy is a simply-stated reminder that encouragement is vital for us all. If you are living and breathing on this side of heaven, you need encouragement. The parallel between encouragement and air is profound—both are invisible yet incredibly critical to our lives here on earth.

By definition, the word encouragement is the act of giving someone support, confidence, or hope. Whether you are the chief encouragement officer in your circles or you are the one seeking encouragement to keep pressing on, my hope is that these prayers for encouragement will be a breath of life to you.

A Daily Prayer for Encouragement

Lord God,

Today is a new day. You have blessed me to see the rising of the sun, and for that, I give you praise. Your Word says, “The steadfast love of the LORD never ceases, his mercies never come to an end; they are new every morning; great is your faithfulness” (Lamentations 3:22–23).

I open my heart to receive Your steadfast love today. Use me to be a vessel for Your glory. Whether on my job, running errands, or with loved ones, I pray for the strength and grace to move throughout my day, encouraged by Your Word and Your love for me, heavenly Father.

Today’s gift of life is evidence that there is purpose in Your plan for me. Thank You for another day to live for You.


A Prayer for Encouragement when Grieving

Heavenly Father,

I come to You with a heavy heart as I grieve this loss or separation. As a believer, I find hope that Romans 8:35 tells me that neither tribulation nor distress can separate me from Your love, but I’d be lying if I said my heart wasn’t heavy with the weight of grief right now.

My prayer for encouragement today is that You hold me near, Father. Send the comfort of the Holy Spirit to me right now, Lord. You are my hope, my peace, my joy, and my God.

I will surrender my hurt and pain to You here and now. I trust that You will see me through this season, and that Your Word will bring light into my darkest days.


A Prayer for Encouragement when Weary

Dear Lord,

I come to You today with a weary spirit. Many things are not as I have planned, and I feel apart from You. Breathe fresh anointing over me, Father God.

My prayer today is that You help me rest my soul in Your everlasting arms. Galatians 6:9 says, “And let us not grow weary of doing good, for in due season we will reap, if we do not give up.” I cling to this verse today, Father God.

While I am weary in this season, I remind myself this shall pass. With You, Lord, I can press on into a new day. Fill me up with Your Holy Spirit, restore my vigor, and renew in me a refreshed spirit. I trust You to be my present help today, Lord.


A Prayer for Encouragement for Parents

Father God,

Thank You for the gift of my children. Your Word says in Psalm 127:3 that “children are a gift from the LORD; they are a reward from him” (NLT). I thank You, God, for the blessing that my children bring to my life.

My prayer today is that I lean on You, Your Word, and the wisdom of the Holy Spirit as their earthly parent. I pray that I am equipped and refreshed daily to speak into my children according to Your will and Your way, Lord.

Help me see each of my children as You see them, Father. Allow my words to instruct, train, teach, and bless them. Wrap Your mighty hands around them, Lord—as a shield of protection from the wicked ways of the enemy. Give them the wisdom and discernment to seek You in all of their relationships and decisions.

May the teachings of Your Word come alive in the hearts and minds of my children today and all the days of their lives.


A Prayer for Encouragement over a Marriage

Heavenly Father,

Thank you for creating the covenant of marriage—a covenant that I’ve made between You and my spouse. Today, I pray this prayer for encouragement over my marriage.

Help my spouse and I to bond together in new and unique ways. Refresh our vows daily to see and serve each other. First Corinthians 16:14 says to “do everything with love,” (NLT) and I pray this Scripture washes over every aspect of my marriage. Pour Your grace over our union daily, Lord.

In Your holy name, amen.

A Prayer for Encouragement when in Need

Lord God,

I come before You with a need—a need You already know of and a need I know You will see me through. As I’m waiting for the need to be fulfilled, allow me to keep my eyes on You, Father.

In Psalm 23:1, Your Word tells me, “The LORD is my shepherd; I shall not want.” My prayer over myself today, Lord, is that I will see that I lack for nothing because You are my shepherd.

I believe that You are making a way for me as I pray this prayer now, Father. I know You to be a waymaker, and I am secure in what You can do. May I remember that You made dry paths through bodies of water to bring Your people out of slavery, You brought water out of rocks to quench their thirst, and You rained bread from heaven to nourish their bodies.

I seek You for this, Lord. Help me to maintain my focus, stamina, and endurance to apply my faith and work to what You have for me. I trust in You alone, Lord.


An engaged prayer life will indeed give life to your days. Prayers can also provide encouragement, support, hope, and light to those you encounter who are in different seasons of life.

Remain steadfast in your prayers, my friend. Whether you pray these prayers for encouragement for yourself or someone else, the Lord God hears every word lifted.

photo of Angela Reed

Angela Reed is a naturally caffeinated communicator and connector who is passionate about people and the stories we all possess. She is committed to stewarding her God-given gifts as a speaker, writer, corporate program leader, and creative to connect and inspire others around the world and right next door. Angela attributes her southern upbringing as the foundation for her adoration of magnolia trees, historic homes, classic cars, and homemade lemonade!

# To do
Starting at the line with "[O-][N+]#C[CH]F", write out the rest of the lines further on.

# Input
'''
Bond strengths (calculated, isolated molecules, 298.15 K, ±0.02 eV)

O=C(NCS)c1cccc(O)c1:

| bond | radicals formed | bond dissociation enthalpy (eV) |
| --- | --- | --- |
| C-N | O=[C]c1cccc(O)c1 + [NH]CS | 4.194 |
| C-N | [NH]C(=O)c1cccc(O)c1 + [CH2]S | 3.878 |
| C-S | [CH2]NC(=O)c1cccc(O)c1 + [SH] | 2.982 |
| C-C | O=[C]NCS + Oc1c[c]ccc1 | 4.465 |
| C-O | O=C(NCS)c1c[c]ccc1 + [OH] | 4.864 |
| N-H | O=C([N]CS)c1cccc(O)c1 + [H] | 4.606 |
| C-H | O=C(N[CH]S)c1cccc(O)c1 + [H] | 3.982 |
| S-H | O=C(NC[S])c1cccc(O)c1 + [H] | 3.840 |
| C-H | O=C(NCS)c1[c]ccc(O)c1 + [H] | 4.862 |
| C-H | O=C(NCS)c1c[c]cc(O)c1 + [H] | 4.900 |
| C-H | O=C(NCS)c1cc[c]c(O)c1 + [H] | 4.947 |
| O-H | [O]c1cccc(C(=O)NCS)c1 + [H] | 3.852 |
| C-H | O=C(NCS)c1[c]c(O)ccc1 + [H] | 4.939 |

CC(Br)CCN:

| bond | radicals formed | bond dissociation enthalpy (eV) |
| --- | --- | --- |
| C-C | [CH3] + NCC[CH]Br | 3.889 |
| C-Br | C[CH]CCN + [Br] | 3.119 |
| C-C | C[CH]Br + [CH2]CN | 3.902 |
| C-C | [CH2]C(C)Br + [CH2]N | 3.507 |
| C-N | [CH2]CC(C)Br + [NH2] | 3.742 |
| C-H | [CH2]C(Br)CCN + [H] | 4.321 |
| C-H | C[C](Br)CCN + [H] | 4.215 |
| C-H | CC(Br)[CH]CN + [H] | 4.195 |
| C-H | CC(Br)C[CH]N + [H] | 3.989 |
| N-H | CC(Br)CC[NH] + [H] | 4.300 |

NC(=O)c1ccc(N)nn1:

| bond | radicals formed | bond dissociation enthalpy (eV) |
| --- | --- | --- |
| C-N | [NH2] + Nc1ccc([C]=O)nn1 | 4.555 |
| C-C | N[C]=O + Nc1cc[c]nn1 | 4.465 |
| C-N | NC(=O)c1cc[c]nn1 + [NH2] | 4.675 |
| N-H | [NH]C(=O)c1ccc(N)nn1 + [H] | 5.040 |
| C-H | NC(=O)c1[c]cc(N)nn1 + [H] | 4.961 |
| C-H | NC(=O)c1c[c]c(N)nn1 + [H] | 4.829 |
| N-H | [NH]c1ccc(C(N)=O)nn1 + [H] | 4.225 |

[O-][N+]#CCF:

| bond | radicals formed | bond dissociation enthalpy (eV) |
| --- | --- | --- |
| C-C | [C]#[N+][O-] + [CH2]F | 4.019 |
| C-F | [CH2]C#[N+][O-] + [F] | 4.064 |
| C-H | [O-][N+]#C[CH]F + [H] | 3.797 |

O=CC1CC(Br)CCC1=O:

| bond | radicals formed | bond dissociation enthalpy (eV) |
| --- | --- | --- |
| C-C | [CH]=O + O=C1[CH]CC(Br)CC1 | 3.230 |
| C-Br | O=CC1C[CH]CCC1=O + [Br] | 3.116 |
| C-H | O=[C]C1CC(Br)CCC1=O + [H] | 3.935 |
| C-H | O=C[C]1CC(Br)CCC1=O + [H] | 3.731 |
| C-H | O=CC1[CH]C(Br)CCC1=O + [H] | 4.191 |
| C-H | O=CC1C[C](Br)CCC1=O + [H] | 4.279 |
| C-H | O=CC1CC(Br)[CH]CC1=O + [H] | 4.172 |
| C-H | O=CC1CC(Br)C[CH]C1=O + [H] | 3.969 |

CC1CN(C(C)C)CCO1:

| bond | radicals formed | bond dissociation enthalpy (eV) |
| --- | --- | --- |
| C-C | [CH3] + CC(C)N1C[CH]OCC1 | 3.885 |
| C-N | CC1C[N]CCO1 + C[CH]C | 3.394 |
| C-C | C[CH]N1CCOC(C)C1 + [CH3] | 3.519 |
| C-H | [CH2]C1CN(C(C)C)CCO1 + [H] | 4.457 |
| C-H | C[C]1CN(C(C)C)CCO1 + [H] | 4.154 |
| C-H | CC1[CH]N(C(C)C)CCO1 + [H] | 3.990 |
| C-H | C[C](C)N1CCOC(C)C1 + [H] | 3.990 |
| C-H | [CH2]C(C)N1CCOC(C)C1 + [H] | 4.393 |
| C-H | CC1CN(C(C)C)[CH]CO1 + [H] | 3.986 |
| C-H | CC1CN(C(C)C)C[CH]O1 + [H] | 4.300 |

c1cc(C2CCN=N2)ccn1:

| bond | radicals formed | bond dissociation enthalpy (eV) |
| --- | --- | --- |
| C-C | [c]1ccncc1 + [CH]1CCN=N1 | 3.816 |
| C-H | [c]1cc(C2CCN=N2)ccn1 + [H] | 4.661 |
| C-H | [c]1cnccc1C1CCN=N1 + [H] | 4.904 |
| C-H | c1cc([C]2CCN=N2)ccn1 + [H] | 3.340 |
| C-H | [CH]1CN=NC1c1ccncc1 + [H] | 4.287 |
| C-H | [CH]1CC(c2ccncc2)N=N1 + [H] | 3.741 |

O=CC1CN1CO:

| bond | radicals formed | bond dissociation enthalpy (eV) |
| --- | --- | --- |
| C-C | [CH]=O + OCN1[CH]C1 | 3.904 |
| C-N | O=CC1C[N]1 + [CH2]O | 3.511 |
| C-O | [CH2]N1CC1C=O + [OH] | 4.077 |
| C-H | O=[C]C1CN1CO + [H] | 3.963 |
| C-H | O=C[C]1CN1CO + [H] | 4.104 |
'''

# Result
| C-H | [O-][N+]#C[CH]F + [H] | 3.797 |

O=CC1CC(Br)CCC1=O:

| bond | radicals formed | bond dissociation enthalpy (eV) |
| --- | --- | --- |
| C-C | [CH]=O + O=C1[CH]CC(Br)CC1 | 3.230 |
| C-Br | O=CC1C[CH]CCC1=O + [Br] | 3.116 |
| C-H | O=[C]C1CC(Br)CCC1=O + [H] | 3.935 |
| C-H | O=C[C]1CC(Br)CCC1=O + [H] | 3.731 |
| C-H | O=CC1[CH]C(Br)CCC1=O + [H] | 4.191 |
| C-H | O=CC1C[C](Br)CCC1=O + [H] | 4.279 |
| C-H | O=CC1CC(Br)[CH]CC1=O + [H] | 4.172 |
| C-H | O=CC1CC(Br)C[CH]C1=O + [H] | 3.969 |

CC1CN(C(C)C)CCO1:

| bond | radicals formed | bond dissociation enthalpy (eV) |
| --- | --- | --- |
| C-C | [CH3] + CC(C)N1C[CH]OCC1 | 3.885 |
| C-N | CC1C[N]CCO1 + C[CH]C | 3.394 |
| C-C | C[CH]N1CCOC(C)C1 + [CH3] | 3.519 |
| C-H | [CH2]C1CN(C(C)C)CCO1 + [H] | 4.457 |
| C-H | C[C]1CN(C(C)C)CCO1 + [H] | 4.154 |
| C-H | CC1[CH]N(C(C)C)CCO1 + [H] | 3.990 |
| C-H | C[C](C)N1CCOC(C)C1 + [H] | 3.990 |
| C-H | [CH2]C(C)N1CCOC(C)C1 + [H] | 4.393 |
| C-H | CC1CN(C(C)C)[CH]CO1 + [H] | 3.986 |
| C-H | CC1CN(C(C)C)C[CH]O1 + [H] | 4.300 |

c1cc(C2CCN=N2)ccn1:

| bond | radicals formed | bond dissociation enthalpy (eV) |
| --- | --- | --- |
| C-C | [c]1ccncc1 + [CH]1CCN=N1 | 3.816 |
| C-H | [c]1cc(C2CCN=N2)ccn1 + [H] | 4.661 |
| C-H | [c]1cnccc1C1CCN=N1 + [H] | 4.904 |
| C-H | c1cc([C]2CCN=N2)ccn1 + [H] | 3.340 |
| C-H | [CH]1CN=NC1c1ccncc1 + [H] | 4.287 |
| C-H | [CH]1CC(c2ccncc2)N=N1 + [H] | 3.741 |

O=CC1CN1CO:

| bond | radicals formed | bond dissociation enthalpy (eV) |
| --- | --- | --- |
| C-C | [CH]=O + OCN1[CH]C1 | 3.904 |
| C-N | O=CC1C[N]1 + [CH2]O | 3.511 |
| C-O | [CH2]N1CC1C=O + [OH] | 4.077 |
| C-H | O=[C]C1CN1CO + [H] | 3.963 |
| C-H | O=C[C]1CN1CO + [H] | 4.104 |